**Given**
____________
Conformers of CP(C)/C=C/[C@@H]1CCC[C@@]2(CO)[C@@H]1CCC[C@@H](N)[C@@H]2S(N)(=O)=O (calculated, gas phase, atoms numbered as in the SMILES, hydrogens last, ±0.1 kcal/mol)

{"conformer": "1", "shape": "C1-P2-C4-C5 -20°; C4-C5-C6-C7 -144°; C9-C10-C11-O12 -176°; C10-C11-O12-H41 90°; C16-C17-N18-H50 -162°; C5 on C6 equatorial; C11 on C10 axial; C19 on C10 equatorial; C14 on C13 axial; hydrogen bond O12-H···O23 2.01 Å; hydrogen bond N18-H···O23 2.21 Å; hydrogen bond N21-H···N18 2.08 Å", "relative_energy_kcal_per_mol": 0.00}
{"conformer": "2", "shape": "C1-P2-C4-C5 -134°; C4-C5-C6-C7 -137°; C9-C10-C11-O12 -36°; C10-C11-O12-H41 78°; C16-C17-N18-H50 65°; C5 on C6 equatorial; C11 on C10 axial; C19 on C10 equatorial; C14 on C13 axial; hydrogen bond N18-H···O22 2.20 Å; hydrogen bond N21-H···O12 2.15 Å", "relative_energy_kcal_per_mol": 8.34}
{"conformer": "3", "shape": "C1-P2-C4-C5 -122°; C4-C5-C6-C7 -1°; C9-C10-C11-O12 -58°; C10-C11-O12-H41 -91°; C16-C17-N18-H50 63°; C5 on C6 equatorial; C11 on C10 axial; C19 on C10 equatorial; C14 on C13 axial; hydrogen bond O12-H···O23 1.93 Å; hydrogen bond N21-H···N18 2.18 Å", "relative_energy_kcal_per_mol": 9.18}
{"conformer": "4", "shape": "C1-P2-C4-C5 128°; C4-C5-C6-C7 -135°; C9-C10-C11-O12 164°; C10-C11-O12-H41 0°; C16-C17-N18-H50 -42°; C5 on C6 equatorial; C11 on C10 axial; C19 on C10 equatorial; C14 on C13 axial; hydrogen bond O12-H···O22 2.09 Å; hydrogen bond N21-H···O12 1.96 Å", "relative_energy_kcal_per_mol": 10.21}
{"conformer": "5", "shape": "C1-P2-C4-C5 130°; C4-C5-C6-C7 1°; C9-C10-C11-O12 -55°; C10-C11-O12-H41 -85°; C16-C17-N18-H50 -46°; C5 on C6 equatorial; C11 on C10 axial; C19 on C10 equatorial; C14 on C13 axial; hydrogen bond N18-H···O22 2.18 Å", "relative_energy_kcal_per_mol": 10.38}

* * *

Calculated conformers (gas phase, atoms numbered as in the SMILES, hydrogens last, ±0.004 eV)

CSc1cccc(NC[C@@H]2C[C@@H]3S[C@@H]3C2)c1:

| conformer | shape | ΔE (eV) |
| --- | --- | --- |
| 1 | C1-S2-C3-C4 -1°; C6-C7-N8-C9 168°; C7-N8-C9-C10 87°; N8-C9-C10-C11 -174° | 0.000 |
| 2 | C1-S2-C3-C4 -2°; C6-C7-N8-C9 -166°; C7-N8-C9-C10 167°; N8-C9-C10-C11 55° | 0.010 |
| 3 | C1-S2-C3-C4 2°; C6-C7-N8-C9 -15°; C7-N8-C9-C10 88°; N8-C9-C10-C11 -176° | 0.017 |
| 4 | C1-S2-C3-C4 116°; C6-C7-N8-C9 166°; C7-N8-C9-C10 -169°; N8-C9-C10-C11 67° | 0.056 |

CSc1cccc(NCc2nnc(CCO)cc2C)c1:

| conformer | shape | ΔE (eV) |
| --- | --- | --- |
| 1 | C1-S2-C3-C4 180°; C6-C7-N8-C9 17°; C7-N8-C9-C10 164°; N8-C9-C10-N11 -9°; N12-C13-C14-C15 25°; hydrogen bond O16-H···N12 2.06 Å | 0.000 |
| 2 | C1-S2-C3-C4 2°; C6-C7-N8-C9 -135°; C7-N8-C9-C10 64°; N8-C9-C10-N11 57°; N12-C13-C14-C15 26°; hydrogen bond O16-H···N12 2.05 Å | 0.044 |
| 3 | C1-S2-C3-C4 174°; C6-C7-N8-C9 -171°; C7-N8-C9-C10 -76°; N8-C9-C10-N11 119°; N12-C13-C14-C15 -54° | 0.077 |
| 4 | C1-S2-C3-C4 -67°; C6-C7-N8-C9 -16°; C7-N8-C9-C10 83°; N8-C9-C10-N11 -121°; N12-C13-C14-C15 -19°; hydrogen bond O16-H···N12 2.06 Å | 0.083 |
| 5 | C1-S2-C3-C4 73°; C6-C7-N8-C9 164°; C7-N8-C9-C10 179°; N8-C9-C10-N11 102°; N12-C13-C14-C15 19°; hydrogen bond O16-H···N12 2.07 Å | 0.094 |

CSc1cccc(O)c1CCc1ccc(C(N)=O)cc1:

| conformer | shape | ΔE (eV) |
| --- | --- | --- |
| 1 | C1-S2-C3-C4 2°; C6-C7-O8-H27 153°; C7-C9-C10-C11 95°; C9-C10-C11-C12 -64°; C10-C11-C12-C13 91° | 0.000 |
| 2 | C1-S2-C3-C4 1°; C6-C7-O8-H27 7°; C7-C9-C10-C11 95°; C9-C10-C11-C12 -62°; C10-C11-C12-C13 88° | 0.016 |
| 3 | C1-S2-C3-C4 3°; C6-C7-O8-H27 -2°; C7-C9-C10-C11 77°; C9-C10-C11-C12 63°; C10-C11-C12-C13 -86° | 0.033 |
____________

**Exercise**
Count the lines before this that hold "C1-S2-C3-C4".

**Solution**
12

Meet Marcelina Robledo
Marcelina “Marcy” Robledo, digital marketer and social media consultant, attended a Breakthrough Performance Group (BPG) Lean Six Sigma (LSS) White Belt class at the urging of Teresa Nichols, BPG’s Social Media Manager. As the class progressed, Marcy realized the LSS tools could help her clients. She signed up for the Black Belt course and got to know BPG principals Paul Gormas and Tasos Georgopoulos. Now, as BPG’s Director of Organizational Development (DOD), Marcy is working to expand BPG’s training and consulting services to non-traditional sectors such as the creative services.
Marcy’s efforts include:
- Introducing high school and college graduates to Yellow Belt training as a supplement to their degrees.
- Developing relationships with businesses interested in training staff to earn Green or Black Belts.
- Working with BPG consultants on LSS projects. Marcy emphasizes BPG consultants have extensive experience in many different industries and operational areas, including Human Resources, Finance, Supply Chain, and Creative that can be applied to any industry or problem.
- Championing the value of LSS training to investors, entrepreneurs, and non-profits.
That last area is especially close to Marcy’s heart because her consulting businesses focused on helping entrepreneurs, non-profits, and artists with branding, digital marketing, and business development.
What Marcy wants Entrepreneurs and Artists to Know about LSS Training:
- A good understanding of LSS practices will help your business get off to a good start and stay on track. LSS’s DMAIC (Define, Measure, Analyze, Improve, and Control) process can be applied to any problem you may have.
- Don’t be put off by the statistical aspects of LSS. BPG training includes macros that do the statistical calculations based on data provided. What’s important is for you to (1) identify the data that is important to analyze, (2) understand the outputs of the reports and (3) be able to present the information to management using the appropriate charts.
What Marcy Wants Investors, and Non-Profits to know about LSS: When you are investing in businesses, projects, or individuals, you want good information to get the most out of your investment dollars. Marcy feels so strongly about the value of LSS in this area that she recommends making completing the Yellow Belt training, if not the Black Belt training, a prerequisite to funding/investing. She knows that the DMAIC process will:
- Help you understand the issues the organization or product you are funding may need to address to be successful.
- Give you the tools to monitor progress and understand results.
What Marcy Wants BPG Alumni to Know: While Marcy is focused on building new business, she is also finding ways to support alumni. She is especially interested in finding opportunities for Black Belt alumni to put their training to work on projects for local communities and non-profits. While most of these opportunities are not paid, they make great additions to resumes. Marcy reports on these opportunities at BPG’s monthly alumni meetings.